Today is the 29th anniversary of the day I became a believer in Jesus Christ (July 7, 1985). One of my sweetest memories is the day my Granny Maloy shared her story of salvation with me – so today I am re-posting from my blog archives below where I wrote “my story” five years ago on July 7, 2009. I want my grandchildren (and everyone who will) to be able to read about the day Gran Jan met Jesus. Because I love to tell this story…
Please let me share the wonderful day that Heaven Came Down for me! It was 24 years ago today, on July 7, 1985. I was 27 years old…a young minister’s wife and stay-at-home-mother to two little boys who were not quite one year old, and not quite four years old, and the absolute joys of my heart. Here is my story… It was a Sunday morning and our routine was the same. As was his custom, my early-bird husband was already long gone to the church, and I was home getting myself and my two little fellas ready for church. Another “sameness” to the routine was the nagging doubt that had filled my heart for quite some time. I knew deep inside that something was just not right. My heart was heavy and unsettled. I was lacking peace…but I had lots of pride. After years of being a church member and A.G.G. (Always Good Girl), the realization that I was trusting my goodness and not His grace were ever before me. For you see – I had never seen myself as lost. To be found you must first be lost. I was a card-carrying, rule-following, obedient hypocrite. But on that hot summer day of July 7th as the Sunday morning service was nearing an end, I could take it no more! The plagues of doubt were destroying me…but the Holy Spirit of God reached down that morning and brought the deliverance I was desperate for. I quickly slipped out of the choir and made my way to the front of the church. I took the Pastor by the hand. I told him that I had been going through the motions – and that I had never truly accepted the atoning death of Jesus Christ on the cross as payment for my sins. I had lots of “cranial” knowledge but no “cardio” knowledge. My head was full – my heart was empty! The surprised Pastor told me to have a seat on the pew and fill out a card to “join the church!” I gently told him that was what had gotten me off track years before…and this time I wasn’t joining the church, I was joining with Jesus! I turned aside and knelt down at the altar of that precious church and for the first time in my life realized my lost soul needed a Savior – a Redeemer – not a religious experience. I remember praying and asking Jesus to forgive me and come into my heart. My heavy heart was lightened, and the pride in “what would the church members say when they discovered the Music & Youth Pastor’s wife wasn’t even a Christian?” would worry me no more! Heaven came down and glory filled my soul! There’s an old hymn of the same title by J.W. Peterson that I absolutely love. Go here Heaven Came Down to listen to the festive melody that reminds me of a carousel at the fair!
1. Oh what a wonderful, wonderful day, day I will never forget.
After I’d wandered in darkness away, Jesus my Savior I met.
O what a tender, compassionate friend, He met the need of my heart. Shadows dispelling, with joy I am telling, He made all the darkness depart.
Chorus: Heaven came down and glory filled my soul! When at the cross the Savior made me whole. My sins were washed away and my night was turned to day. Heaven came down and glory filled my soul!
2. Born of the Spirit with life from above into God’s family divine.
Justified fully thru Calvary’s love, O what a standing is mine!
And the transaction so quickly was made, when as a sinner I came.
Took of the offer, of grace He did proffer,
He saved me, O praise His dear name!
3. Now I’ve a hope that will surely endure after the passing of time.
I have a future in heaven for sure there in those mansions sublime.
And it’s because of that wonderful day, when at the cross I believed.
Riches eternal and blessings supernal, from His precious hand I received.
The piece is interrupted here by simulation data:
=====
Conformers, calculated (gas phase, atoms numbered as in the SMILES, hydrogens last, from a machine-learned potential, ±0.1 kcal/mol)

CC[P@@](C)[C@@H]1[C@H](C(F)(F)CO)[C@@H](Sc2nnn[nH]2)[C@@H](C)C[C@H]1C:

conformer	shape	energy above the lowest (kcal/mol)
1	C1-C2-P3-C4 77°; C2-P3-C5-C6 -134°; C5-C6-C7-F8 -84°; C6-C7-C10-O11 61°; C7-C10-O11-H36 -85°; P3 on C5 equatorial; C7 on C6 axial; S13 on C12 axial; C20 on C19 equatorial; C23 on C22 equatorial; hydrogen bond O11-H···N15 1.93 Å	0.00
2	C1-C2-P3-C4 79°; C2-P3-C5-C6 104°; C5-C6-C7-F8 -56°; C6-C7-C10-O11 -57°; C7-C10-O11-H36 79°; P3 on C5 equatorial; C7 on C6 axial; S13 on C12 axial; C20 on C19 equatorial; C23 on C22 equatorial; hydrogen bond O11-H···N15 1.95 Å	2.18
3	C1-C2-P3-C4 68°; C2-P3-C5-C6 -149°; C5-C6-C7-F8 -157°; C6-C7-C10-O11 56°; C7-C10-O11-H36 52°; P3 on C5 equatorial; C7 on C6 axial; S13 on C12 axial; C20 on C19 equatorial; C23 on C22 equatorial	3.42
4	C1-C2-P3-C4 71°; C2-P3-C5-C6 103°; C5-C6-C7-F8 -48°; C6-C7-C10-O11 -45°; C7-C10-O11-H36 -63°; P3 on C5 equatorial; C7 on C6 axial; S13 on C12 axial; C20 on C19 equatorial; C23 on C22 equatorial	6.60
5	C1-C2-P3-C4 -34°; C2-P3-C5-C6 104°; C5-C6-C7-F8 -159°; C6-C7-C10-O11 37°; C7-C10-O11-H36 -85°; P3 on C5 equatorial; C7 on C6 axial; S13 on C12 axial; C20 on C19 equatorial; C23 on C22 equatorial	8.43

C#CCc1cccc(/C=C\CC)c1:

conformer	shape	energy above the lowest (kcal/mol)
1	C2-C3-C4-C5 -166°; C7-C8-C9-C10 144°; C9-C10-C11-C12 108°	0.00
2	C2-C3-C4-C5 -86°; C7-C8-C9-C10 141°; C9-C10-C11-C12 110°	0.86
3	C2-C3-C4-C5 -106°; C7-C8-C9-C10 -144°; C9-C10-C11-C12 139°	1.04
4	C2-C3-C4-C5 89°; C7-C8-C9-C10 142°; C9-C10-C11-C12 -136°	1.10
5	C2-C3-C4-C5 99°; C7-C8-C9-C10 -43°; C9-C10-C11-C12 -130°	1.15

CSc1cc(Cc2c(C(C)C)cnc3cc(Cl)ccc23)on1:

conformer	shape	energy above the lowest (kcal/mol)
1	C1-S2-C3-C4 -178°; C4-C5-C6-C7 2°; C5-C6-C7-C8 -90°; C7-C8-C9-C10 123°	0.00
2	C1-S2-C3-C4 -179°; C4-C5-C6-C7 9°; C5-C6-C7-C8 89°; C7-C8-C9-C10 102°	0.06
3	C1-S2-C3-C4 180°; C4-C5-C6-C7 -3°; C5-C6-C7-C8 -97°; C7-C8-C9-C10 96°	0.38
4	C1-S2-C3-C4 -180°; C4-C5-C6-C7 119°; C5-C6-C7-C8 94°; C7-C8-C9-C10 119°	0.68

C=C[C@@H](CF)N/C=C/[C@@H]1CO1:

conformer	shape	energy above the lowest (kcal/mol)
1	C1-C2-C3-C4 96°; C2-C3-C4-F5 177°; C2-C3-N6-C7 76°; C3-N6-C7-C8 -14°; C7-C8-C9-C10 68°	0.00
2	C1-C2-C3-C4 112°; C2-C3-C4-F5 178°; C2-C3-N6-C7 64°; C3-N6-C7-C8 148°; C7-C8-C9-C10 74°	0.84
3	C1-C2-C3-C4 -108°; C2-C3-C4-F5 -177°; C2-C3-N6-C7 81°; C3-N6-C7-C8 -18°; C7-C8-C9-C10 -36°	0.85
4	C1-C2-C3-C4 114°; C2-C3-C4-F5 65°; C2-C3-N6-C7 68°; C3-N6-C7-C8 13°; C7-C8-C9-C10 -33°	1.47
5	C1-C2-C3-C4 114°; C2-C3-C4-F5 59°; C2-C3-N6-C7 167°; C3-N6-C7-C8 -15°; C7-C8-C9-C10 69°	1.77

C=C[C@@H](CF)N/C=C/[C@H]1CO1:

conformer	shape	energy above the lowest (kcal/mol)
1	C1-C2-C3-C4 96°; C2-C3-C4-F5 176°; C2-C3-N6-C7 75°; C3-N6-C7-C8 -14°; C7-C8-C9-C10 156°	0.00
2	C1-C2-C3-C4 94°; C2-C3-C4-F5 177°; C2-C3-N6-C7 76°; C3-N6-C7-C8 -15°; C7-C8-C9-C10 -74°	0.91
3	C1-C2-C3-C4 -103°; C2-C3-C4-F5 -176°; C2-C3-N6-C7 72°; C3-N6-C7-C8 146°; C7-C8-C9-C10 -69°	1.88
4	C1-C2-C3-C4 114°; C2-C3-C4-F5 -72°; C2-C3-N6-C7 154°; C3-N6-C7-C8 13°; C7-C8-C9-C10 -69°	2.19
5	C1-C2-C3-C4 -137°; C2-C3-C4-F5 -64°; C2-C3-N6-C7 164°; C3-N6-C7-C8 -13°; C7-C8-C9-C10 -74°	2.20

C=C[C@@H](CF)N/C=C\[C@@H]1CO1:

conformer	shape	energy above the lowest (kcal/mol)
1	C1-C2-C3-C4 113°; C2-C3-C4-F5 179°; C2-C3-N6-C7 62°; C3-N6-C7-C8 154°; C7-C8-C9-C10 53°; hydrogen bond N6-H···O11 2.06 Å	0.00
=====
So on this my Spiritual Birthday, I wanted to share my joy with you. The joy of knowing Jesus and the blessed assurance that it isn’t about what I do – but about what He did! It isn’t about my works, but the wondrous exchange of His death for my life! Born on November 16…Born Again on July 7! (Pastor’s wives make such better church members when they get saved!)
Because He Lives,
Unrelated to the piece above, simulation data:
Computed geometry (gas phase, Å, at the energy minimum)

28
C14H11NO2
H -1.8266 1.1209 1.8349
O 0.8420 -0.0063 2.4323
O 1.3563 0.2347 0.2532
H -2.6186 -1.7270 -2.1312
C 4.8255 -0.5228 0.1666
C -4.6550 -1.7077 -0.4168
H 2.8949 -1.4732 2.5490
H -0.2180 2.7507 -1.3050
H 5.6986 -0.2186 -0.3552
H -0.4951 -0.4631 -1.9073
C 1.5224 -0.2791 1.4797
C -1.2556 -0.3920 -1.1415
C 0.2693 1.1678 0.1113
C 3.8379 -0.8672 0.7627
N -5.6503 -2.2898 -0.5266
C 2.6540 -1.2860 1.5056
H 1.7787 2.6150 -2.6768
C -2.4411 -1.0973 -1.2717
C 0.5571 2.0277 -1.0808
C -3.4220 -0.9859 -0.2823
C -1.0345 0.4161 -0.0259
H -3.9717 -0.1034 1.5950
C -2.0117 0.5143 0.9596
H 2.4311 1.2354 -1.6243
C 1.6498 1.9507 -1.8356
C -3.2089 -0.1780 0.8342
H 2.2648 -2.2148 1.0829
H 0.2266 1.7789 1.0138

Structure: C#CCC(=O)O[C@@H](C=C)c1ccc(C#N)cc1

17
C7H7ClO2
C -0.7996 0.1310 0.5302
O -1.3460 -0.9238 0.6509
H 2.4139 -2.3703 -1.4518
C -1.8484 1.1339 2.5373
C -1.0003 1.3659 1.3780
H 3.6141 -1.2711 -2.3280
H -3.1645 0.7834 4.3461
H -1.4299 2.1330 0.7315
Cl -0.8665 -0.5185 -2.6628
H -0.0191 1.7334 1.6782
O 0.1268 0.4072 -0.4297
C -2.5454 0.9514 3.5006
C 0.3640 -0.6258 -1.3625
H 1.9231 0.5191 -2.3873
H 0.2235 -1.5945 -0.8943
C 1.7219 -0.4427 -1.9346
C 2.6323 -1.4114 -1.9017

Structure: C#CCC(=O)O[C@@H](Cl)C=C

17
C7H8O2
C -2.6762 0.8296 -2.0228
H -1.6043 -1.4027 0.0101
H -1.9465 1.1236 -0.0721
C 0.5757 -0.3004 0.5422
H -1.3633 -1.3948 -1.7554
H -2.7209 0.1854 -2.8914
H -3.2187 1.7623 -2.0685
O 0.1666 -0.6156 -0.6976
H 2.2693 0.8045 -0.0667
H 2.5381 -0.9178 0.0081
H 3.5357 0.2909 3.9358
C 2.0752 -0.0845 0.5356
C 3.1218 0.1880 2.9641
O -0.1509 -0.1945 1.4911
C 2.6420 0.0674 1.8674
C -1.9869 0.4779 -0.9396
C -1.2568 -0.8193 -0.8404

Structure: C#CCC(=O)OCC=C


**Enthalpies of isomers, calculated (isolated molecules, 298.15 K)**

C17H27N3O3S (±1 kcal/mol):

isomer	ΔH relative to the lowest isomer listed (kcal/mol)
CC(C)c1nc(C[C@H](CC2CCNCC2)SCC(=O)O)cnc1O	0.0
Cc1ncccc1CCC[C@H]1N[C@H]2OCCC[C@@H]2C[C@@H]1S(N)(=O)=O	15.3
COC(=O)[C@]12C[C@@](N(C)c3ncno3)(C(C)(C)C)CC[C@H]1CCS2	37.5
O=S(=O)(N[C@H]1CC[C@H](CCO)[C@H]2CCNNC[C@@H]21)c1ccccc1	49.9
C=C[C@](CN)(c1conc1CCO)[C@]12CCOCC[C@H]1SCNC2	103.2

C6H12FNSi (±0.4 kcal/mol):

isomer	ΔH relative to the lowest isomer listed (kcal/mol)
C[Si](C)(C)[C@H](F)CC#N	0.0
C[Si](C)(C)/C=C/C=N/F	48.6
C=C[C@H](CF)N/C=C/[SiH3]	50.3

C16H26FN3O2S (±0.3 kcal/mol):

isomer	ΔH relative to the lowest isomer listed (kcal/mol)
CC[C@H](C(=O)[C@H]1CC[C@H]2N[C@H](F)C[C@@]2(C(N)=O)C1)[C@H]1CNSC1	0.0
CC[C@H](C(=O)[C@H]1CC[C@H]2N[C@H](F)C[C@@]2(C(N)=O)C1)[C@@H]1CNSC1	1.3
CC[C@H](C(=O)[C@H]1CC[C@H]2N[C@@H](F)C[C@@]2(C(N)=O)C1)[C@@H]1CNSC1	3.0
CC[C@H](C(=O)[C@H]1CC[C@H]2N[C@H](F)C[C@]2(C(N)=O)C1)[C@H]1CNSC1	8.0

C6H8BFO2 (±0.2 kcal/mol):

isomer	ΔH relative to the lowest isomer listed (kcal/mol)
OB(O)[C@@H]1C=C[C@H](F)C=C1	0.0
OB(O)[C@@H]1C=C[C@@H](F)C=C1	2.0

C7H16O3S (±0.2 kcal/mol):

isomer	ΔH relative to the lowest isomer listed (kcal/mol)
CC(C)[C@H](O)[C@H](O)C[S@@](C)=O	0.0
CC(C)[C@H](O)[C@H](O)C[S@](C)=O	0.3
CC(C)[C@H](O)[C@@H](O)C[S@](C)=O	0.6
CC(C)[C@H](O)[C@@H](O)C[S@@](C)=O	1.0

C8H16N2O (±0.2 kcal/mol):

isomer	ΔH relative to the lowest isomer listed (kcal/mol)
C=C[C@H](COC)N/C=C\CN	0.0
C=C[C@H](COC)N/C=C/CN	0.6

C10H12N2O4S (±0.3 kcal/mol):

isomer	ΔH relative to the lowest isomer listed (kcal/mol)
C[C@]1(C=O)C[C@@H]1[C@H](SCc1cnno1)C(=O)O	0.0
C[C@]1(C=O)C[C@H]1[C@@H](SCc1cnno1)C(=O)O	0.2
C[C@]1(C=O)C[C@H]1[C@H](SCc1cnno1)C(=O)O	0.3
Hi GranJan!
You are one of the few ladies whom I “know”, who still remembers the exact date in which Jesus took hold of her heart, soul, and life, besides myself! Mine was 16 years ago, on April 14th!
I believe that we may have “met” via Ms. Beth Moore’s Bible study, “Believing God”, when it was first online, in Fall, 2002, via one of the bulletin boards that LifeWay had set up, specifically for that “First of its kind, Video driven, Online Bible studies” . . .
But, I only recall having heard ” The Story of your Sweet Salvation in Christ Jesus” via your joining Ms. Beth on “Life Today, with James and Betty Robinson”, a couple of years ago!
In Christ’s Love, Jennifer Olmstead
South-central Wisconsin
[My first nickname for the “Believing God” study was “jolmstea”, which was part of my E-mail address for the school where I was teaching at during that point in time]
P.s. Before she passed away, (in 2013) my dear Mom, Elli, was very active in creating machine quilts! She really enjoyed making each quilt “special” !